Page 127 of A Dark Melody

“Not a chance. You threw up twice yesterday.”


My phone buzzes, and I check it. It’s Wes calling. I toss my phone aside. I do not want to talk to him right now. I already cried my eyes out last night, and I don’t feel like crying anymore right now.

“I paid for the night, so we don’t have to check out until bus call tomorrow morning.”

“Can we just go back to the bus now?” I don’t want to spend a second longer in this room, where just yesterday, I had my first orgasm from the man I love, the man I now have to let go.

“You don’t want to spend another night in a real bed?”

“No. I really don’t.”

“Fine.” She says. “I’ll go pack up my room. Can I trust you to not throw up?”

“Yes.” I say.

I pack up my room in ten minutes and walk out into the hall to knock on Sue’s door.


“I thought I might as well wait in here, so you don’t doubt me.” I shrug. She sighs but lets me in.

I watch her pack up her things.

We are back on the bus. I hang out on the bus waiting for sound check. Sue ordered us some Chinese food and made me a plate. I eat it all while she watches me.

Wes texts me a few more times. I don’t bother reading them. He calls again. I don’t answer. It is easier to just ignore him than to have to have the conversation I know we need to have.

It’s better just to ghost him, cut ties, and get the pain over and done with.

Pasted in at this point: calculated results
~~~
# Crystal structures of Ho3TaO7 (calculated, ±7 kJ/mol)

a) P-1, 142.9 Å³ per formula unit, relative energy 58.8 kJ/mol
   Ho: 7 O at 2.09–2.63 Å
   Ta: 6 O at 1.95–2.01 Å
   O: 2 to 4 Ho at 2.09–2.63 Å, 0 to 2 Ta at 1.95–2.01 Å

b) Cmme, 139.4 Å³ per formula unit, relative energy 272.4 kJ/mol
   Ho: 6 to 7 O at 2.08–2.51 Å
   Ta: 8 O at 2.13–2.16 Å
   O: 2 to 4 Ho at 2.08–2.51 Å, 0 to 2 Ta at 2.13–2.16 Å

c) C222_1, 143.5 Å³ per formula unit, relative energy 0.0 kJ/mol
   Ho: 7 to 8 O at 2.19–2.90 Å
   Ta: 6 O at 1.93–2.01 Å
   O: 0 to 2 Ta at 1.93–2.01 Å, 2 to 4 Ho at 2.19–2.90 Å

* * *

# Crystal structures of HoTaO4 (±0.9 kcal/mol)

A) P2/c, 72.5 Å³ per formula unit, relative energy 0.0 kcal/mol; a = 5.092 Å, b = 5.424 Å, c = 5.285 Å, β = 96.6 °
   Ho (0.500, 0.234, 0.750): 8 O at 2.27–2.50 Å
   Ta (0.000, 0.305, 0.250): 6 O at 1.87–2.20 Å
   O (0.233, 0.437, 0.007): 2 Ta at 1.98–2.20 Å, 2 Ho at 2.31–2.50 Å
   O (0.750, 0.918, 0.599): 1 Ta at 1.87 Å, 2 Ho at 2.27–2.33 Å
B) P4/mmm, 65.9 Å³ per formula unit, relative energy 33.2 kcal/mol; a = 3.552 Å, c = 5.220 Å
   Ho (0.000, 0.000, 0.500): 8 O at 2.28 Å
   Ta (0.500, 0.500, 0.000): 8 O at 2.13 Å
   O (0.500, 0.000, 0.774): 2 Ta at 2.13 Å, 2 Ho at 2.28 Å
C) C2/c, 72.4 Å³ per formula unit, relative energy 0.8 kcal/mol; a = 6.938 Å, b = 10.888 Å, c = 5.036 Å, β = 130.5 °
   Ho (0.000, 0.368, 0.750): 8 O at 2.28–2.44 Å
   Ta (0.500, 0.399, 0.750): 6 O at 1.86–2.30 Å
   O (0.258, 0.469, 0.284): 2 Ta at 1.95–2.30 Å, 2 Ho at 2.32–2.44 Å
   O (0.657, 0.290, 0.660): 1 Ta at 1.86 Å, 2 Ho at 2.28–2.34 Å

* * *

# Crystal structures of Tb3Ho (±0.6 kcal/mol)

A) I4/mmm, 123.2 Å³ per formula unit, relative energy 0.0 kcal/mol; a = 4.975 Å, c = 9.954 Å
   Tb (0.500, 0.000, 0.750): 8 Tb at 3.52 Å, 4 Ho at 3.52 Å
   Tb (0.500, 0.500, 0.000): 4 Ho at 3.52 Å, 8 Tb at 3.52 Å
   Ho (0.000, 0.000, 0.000): 12 Tb at 3.52 Å
B) Pm-3m, 123.2 Å³ per formula unit, relative energy 0.0 kcal/mol; a = 4.976 Å
   Tb (0.500, 0.000, 0.000): 4 Ho at 3.52 Å, 8 Tb at 3.52 Å
   Ho (0.500, 0.500, 0.500): 12 Tb at 3.52 Å

* * *

# Relaxed crystal structures (±0.05 eV per atom)

TbHoAl4
Space group F-43m (No. 216), 24 atoms in the conventional cell
Cell: a = 7.815 Å
Tb ×4 at 0.0000 0.5000 0.5000; neighbours 12 Al at 3.24 Å, 4 Ho at 3.38 Å
Ho ×4 at 0.2500 0.7500 0.2500; neighbours 12 Al at 3.24 Å, 4 Tb at 3.38 Å
Al ×16 at 0.3750 0.6250 0.6250; neighbours 6 Al at 2.76 Å, 3 Ho at 3.24 Å, 3 Tb at 3.24 Å
Volume 119.3 Å³ per formula unit, formation energy -3.46 eV per formula unit

GaP
Space group F-43m (No. 216), 8 atoms in the conventional cell
Cell: a = 5.446 Å
Ga ×4 at 0.5000 0.0000 0.0000; neighbours 4 P at 2.36 Å
P ×4 at 0.7500 0.2500 0.7500; neighbours 4 Ga at 2.36 Å
Volume 40.4 Å³ per formula unit, formation energy -1.04 eV per formula unit

Sr2IrN3
Space group C2/c (No. 15), 48 atoms in the conventional cell
Cell: a = 5.444 Å, b = 11.196 Å, c = 12.500 Å, β = 95.33 °
Sr ×8 at 0.7197 0.2984 0.8571; neighbours 7 N at 2.59–2.94 Å
Sr ×8 at 0.7631 0.1069 0.5756; neighbours 7 N at 2.61–2.82 Å
Ir ×8 at 0.7764 0.4947 0.6662; neighbours 4 N at 1.88–2.03 Å
N ×4 at 0.5000 0.1143 0.7500; neighbours 2 Ir at 2.03 Å, 4 Sr at 2.68–2.72 Å
N ×8 at 0.7917 0.3321 0.6290; neighbours 1 Ir at 1.88 Å, 5 Sr at 2.61–2.94 Å
N ×8 at 0.7671 0.4052 0.0412; neighbours 1 Ir at 1.92 Å, 5 Sr at 2.59–2.82 Å
N ×4 at 0.5000 0.4921 0.7500; neighbours 2 Ir at 1.91 Å, 4 Sr at 2.75 Å
Volume 94.8 Å³ per formula unit, formation energy -1.27 eV per formula unit
~~~
-- end --

Though I don’t think I’ll ever be able to get over the pain of losing him. How am I supposed to get over the first guy who was ever nice to me? How do I move on from the first guy who ever made me orgasm? How am I going to get over the first man I loved? How do I just get over all that?

I checked online and saw that Haley's pregnancy with Wes’s kid is already all over the internet. She surely leaked it. She wants people to know, she wants to get back with him, and she wants me out of the picture.

“I’m going to run to the store during your sound check to pick up some alternatives to sandwiches. Is there anything in particular you want?”

“Anything but the same old sandwiches.” I shrug.

“Okay. Need to pee before soundcheck?”

I shrug but go to the bathroom anyways.

I walk out, and she locks the door.

“Abbey, I know you’re going through it right now, but I appreciate you still eating without a fuss.”

I just shrug and walk to the door. “I’m late for sound check.”

I meant to be late. I was stalling so I would have less chance of running into Wes. Now, I have to rush to the stage. There is no time to stop and talk.

I walk slowly to the stage. I’m kind of surprised Wes isn’t waiting by the venue entrance for me. Maybe he got the hint.

I walk into the backstage of the venue, and sure enough, there is Wes, leaning against the wall.

“Hey.” He speaks to me, but I don’t stop walking straight for the stage. He follows me. “Abbey.”

“I’m late for sound check. How’s the hangover?”